Thursday, February 18, 2010

Teen Moms

For the last three (five? I've lost count) days in a row, I've been woken up at five o'clock in the morning by a steady stream of baby babble. I sleepily attempt to reposition him on the breast, to which he reacts with a barrage of tiny fists and kicks in the bladder. Then I need to pee. So I get up, groggy eyed, changing diapers with half closed eyes, cooing back at a grinning, hyperactive, increasingly mobile baby. I plop him down on the floor and stare at him play with a giant stuffed rhino. An hour later, he starts to whine and is asleep. On my lap.


So I get stuck here, dear reader. I get stuck on the couch and while I could put the baby down, I don't feel comfortable leaving him downstairs to sleep upstairs. I've never been woken by the baby monitor, and I am afraid the empty, fleshless sound of it wouldn't be effective in waking me. Because I'd just be blogging anyway, I'd rather do it with the heavy warmth of a baby in my lap. This does not erase the exhaustion though. It's picking away at me, this lack of sleep. By fifteen minute increments, I am becoming more of a zombie, who can't remember her phone number or postal code, who keeps hanging up her phone accidentally when people call.

Would you believe that this is the result of getting only eight hours of sleep every night? Yep. By all accounts I am getting more sleep than most of the population. I am a rare breed of person though, one that needs at least ten hours of sleep to function properly. It's not that I'm lazy. I've always been this way, and while I thought that being a mom would break me of my dependence on a good night's rest, I was sadly mistaken. Naps don't help, though I usually indulge in them every two days or so. I wake up with a dry mouth and a bad attitude that can only be fixed with sugary beverages and Mike allowing me to make some mean, consequence-free comments about his housekeeping. Most of the time, even to my sleep-deprived brain, that doesn't seem worth it.

So while the baby sleeps on me, I blog, I facebook, I do a number of things that only recently became verbs. I watch bootlegged television online that I wouldn't be caught dead watching if anyone were around.

Mostly, I watch old episodes of 16 and Pregnant, and Teen Mom on MTV.

For those of you who have never watched the show before, it follows pregnant teens in a docu-style around their daily lives while pregnant, and then as moms. It's astounding the way their families treat them, telling them how hard it is to be a mom and then just taking the baby for them so that they can go out and party all night long. Sometimes the revelations that these girls have are heartwarming. Most of the time it's just damn depressing.

So then why do I identify with teen moms so strongly?

I am by all accounts, a responsible mother. I go out to the bar probably once every two months, and even then my enjoyment is fairly muted. I am on the younger scale of moms, but still acceptably old. I have a partner who is emotionally and physically available for fatherhood. But there is something that makes me feel like I am a teen mom. Maybe it's the uncomfortable enthusiasm with which my friends approach my motherhood. Maybe it's the fact that I am the only one in my social circle that is married and a mom. Maybe it's the fact that I never really thought I would have a kid, and the culture of motherhood was so new to me. Or maybe, just maybe, all moms feel as lost and unprepared as teen moms do. Teen moms just get more shit for it.

I ask myself if I was a teenager doing this, how it would be different. I'm not sure that it would be, not from the inside out anyway. Mothering is, in many ways, an emotive process. One could argue that they are emotions that need to be developed, that adolescents are not prepared to provide. Certainly, Teen Mom portrays several moms not stepping up and remaining the vision of self-absorbed-teenagedom. Still, I see the emotions that were elicited by my having a child as ones that stand alone. I was not developing them until I became pregnant and I think this is something I would have felt regardless of my age. What would have been different would be the support that I would have available to me. Doubtless me and my mother would have argued about it, my boyfriend would have taken off, and it would probably be me and my dad (who I lived with as a teen) raising the baby. That would be damn hard to take, even now, with my hard won knowledge about phone bills, and a bachelor of arts.

I guess my point is, teen moms are probably as good as their surroundings. I think I relate to them because they're the few who aren't posturing about how their baby is 'so well-behaved' and 'sleeps through the night'. They are clear about their limitations, surprises and exhaustion. Like all of us, they need strong people to hold them up as they go through the most vulnerable experience in a woman's lifetime. Let's face it, without support, all of us are teen moms.

1 comment:

  1. Great writing, and lovely to be able to follow online a little of your life. And you offer many insights - thank you for that.

    with love,


Copy the lines below exactly.

~~~
Conformers, computed (isolated molecules, atoms numbered as in the SMILES, hydrogens last, from a machine-learned potential, ±0.4 kJ/mol):

**C=C/C=C(\C=O)c1ccc(N)cc1**

conformer	shape	ΔE (kJ/mol)
1	C1-C2-C3-C4 -179°; C3-C4-C5-O6 -178°; C3-C4-C7-C8 40°; C9-C10-N11-H21 26°	0.0
2	C1-C2-C3-C4 -179°; C3-C4-C5-O6 16°; C3-C4-C7-C8 38°; C9-C10-N11-H21 -157°	1.2
3	C1-C2-C3-C4 -41°; C3-C4-C5-O6 167°; C3-C4-C7-C8 143°; C9-C10-N11-H21 157°	10.4
4	C1-C2-C3-C4 -43°; C3-C4-C5-O6 164°; C3-C4-C7-C8 40°; C9-C10-N11-H21 -158°	14.1
5	C1-C2-C3-C4 47°; C3-C4-C5-O6 44°; C3-C4-C7-C8 34°; C9-C10-N11-H21 -158°	28.8

**C=C/C=C(/C=O)c1cccs1**

conformer	shape	ΔE (kJ/mol)
1	C1-C2-C3-C4 180°; C3-C4-C5-O6 180°; C3-C4-C7-C8 89°	0.0
2	C1-C2-C3-C4 31°; C3-C4-C5-O6 175°; C3-C4-C7-C8 -130°	12.5
3	C1-C2-C3-C4 27°; C3-C4-C5-O6 2°; C3-C4-C7-C8 68°	18.7
~~~

Conformers, computed (isolated molecules, atoms numbered as in the SMILES, hydrogens last, from a machine-learned potential, ±0.4 kJ/mol):

**C=C/C=C(\C=O)c1ccc(N)cc1**

conformer	shape	ΔE (kJ/mol)
1	C1-C2-C3-C4 -179°; C3-C4-C5-O6 -178°; C3-C4-C7-C8 40°; C9-C10-N11-H21 26°	0.0
2	C1-C2-C3-C4 -179°; C3-C4-C5-O6 16°; C3-C4-C7-C8 38°; C9-C10-N11-H21 -157°	1.2
3	C1-C2-C3-C4 -41°; C3-C4-C5-O6 167°; C3-C4-C7-C8 143°; C9-C10-N11-H21 157°	10.4
4	C1-C2-C3-C4 -43°; C3-C4-C5-O6 164°; C3-C4-C7-C8 40°; C9-C10-N11-H21 -158°	14.1
5	C1-C2-C3-C4 47°; C3-C4-C5-O6 44°; C3-C4-C7-C8 34°; C9-C10-N11-H21 -158°	28.8

**C=C/C=C(/C=O)c1cccs1**

conformer	shape	ΔE (kJ/mol)
1	C1-C2-C3-C4 180°; C3-C4-C5-O6 180°; C3-C4-C7-C8 89°	0.0
2	C1-C2-C3-C4 31°; C3-C4-C5-O6 175°; C3-C4-C7-C8 -130°	12.5
3	C1-C2-C3-C4 27°; C3-C4-C5-O6 2°; C3-C4-C7-C8 68°	18.7